# Request
Starting at the line with "Li: neighbours", write out the rest of the lines further down.

# Material
=====
Relaxed crystal structures (calculated, machine-learned potential, ±0.05 eV/atom)

SrCdB2O5
Space group Pbca (No. 61), 72 atoms in the conventional cell
Cell: a = 5.741 Å, b = 12.614 Å, c = 11.932 Å
Sr ×8; neighbours 9 O at 2.51–3.20 Å
Cd ×8; neighbours 6 O at 2.24–2.36 Å
B ×8; neighbours 3 O at 1.37–1.39 Å
B ×8; neighbours 3 O at 1.36–1.43 Å
O ×8; neighbours 1 B at 1.36 Å, 1 Cd at 2.30 Å, 2 Sr at 2.51–2.57 Å
O ×8; neighbours 2 B at 1.39–1.43 Å, 1 Sr at 2.57 Å
O ×8; neighbours 1 B at 1.37 Å, 2 Cd at 2.24 Å, 1 Sr at 2.54 Å
O ×8; neighbours 1 B at 1.37 Å, 2 Cd at 2.24–2.36 Å, 2 Sr at 2.71–3.20 Å
O ×8; neighbours 1 B at 1.36 Å, 1 Cd at 2.31 Å, 3 Sr at 2.53–3.03 Å
Volume 108.0 Å³ per formula unit, formation energy -2.672 eV/atom

Na9Zn2Ta10Si9P9O72
Space group P1 (No. 1), 111 atoms in the conventional cell
Cell: a = 8.757 Å, b = 8.764 Å, c = 22.070 Å, α = 89.91 °, β = 89.94 °, γ = 60.18 °
Na: neighbours 6 to 7 O at 2.22–3.00 Å
Ta: neighbours 6 O at 1.87–2.09 Å
Zn: neighbours 5 to 6 O at 1.96–2.33 Å
Si: neighbours 4 O at 1.55–1.67 Å
P: neighbours 4 O at 1.48–1.57 Å
O: neighbours 0 to 1 P at 1.48–1.57 Å, 0 to 1 Ta at 1.87–2.09 Å, 0 to 1 Si at 1.55–1.67 Å, 0 to 3 Na at 2.22–3.00 Å, 0 to 1 Zn at 1.96–2.33 Å
Volume 1469.6 Å³ per formula unit, formation energy -2.845 eV/atom

Li2FeZr7P12O48
Space group P1 (No. 1), 70 atoms in the conventional cell
Cell: a = 8.835 Å, b = 8.961 Å, c = 12.294 Å, α = 89.98 °, β = 89.78 °, γ = 89.85 °
Li: neighbours 4 O at 2.00–2.08 Å
Zr: neighbours 6 O at 1.98–2.17 Å
Fe: neighbours 6 O at 1.89–2.09 Å
P: neighbours 4 O at 1.49–1.58 Å
O: neighbours 1 P at 1.49–1.58 Å, 0 to 1 Zr at 1.98–2.17 Å, 0 to 1 Fe at 1.89–2.09 Å, 0 to 1 Li at 2.00–2.08 Å
Volume 973.3 Å³ per formula unit, formation energy -2.817 eV/atom

ScPd2Al
Space group Fm-3m (No. 225), 16 atoms in the conventional cell
Cell: a = 6.312 Å
Sc ×4; neighbours 8 Pd at 2.73 Å, 6 Al at 3.16 Å
Al ×4; neighbours 8 Pd at 2.73 Å, 6 Sc at 3.16 Å
Pd ×8; neighbours 4 Al at 2.73 Å, 4 Sc at 2.73 Å, 6 Pd at 3.16 Å
Volume 62.9 Å³ per formula unit, formation energy -0.978 eV/atom
Same arrangement of atoms: HfPd2Al, FeRh2Cu, LiPd2Cd, Y2IrAg

BiSO6
Space group P2_1/c (No. 14), 32 atoms in the conventional cell
Cell: a = 6.222 Å, b = 12.639 Å, c = 7.929 Å, β = 129.11 °
Bi ×4; neighbours 5 O at 2.09–2.43 Å
S ×4; neighbours 4 O at 1.47–1.49 Å
O ×4; neighbours 1 S at 1.49 Å, 1 Bi at 2.41 Å
O ×4; neighbours 1 S at 1.47 Å, 1 Bi at 2.42 Å
O ×4; neighbours 1 S at 1.49 Å, 1 Bi at 2.24 Å
O ×4; neighbours 1 S at 1.47 Å, 1 Bi at 2.43 Å
O ×4; neighbours 1 O at 1.20 Å
O ×4; neighbours 1 Bi at 2.09 Å
Volume 121.0 Å³ per formula unit, formation energy -0.921 eV/atom

NaZnSc3S6O24
Space group P3 (No. 143), 105 atoms in the conventional cell
Cell: a = 8.548 Å, c = 22.620 Å
Na ×1; neighbours 6 O at 2.38–2.50 Å
Na ×1; neighbours 6 O at 2.42–2.69 Å
Na ×1; neighbours 6 O at 2.51–2.53 Å
Sc ×1; neighbours 6 O at 2.07 Å
Sc ×1; neighbours 6 O at 2.04–2.10 Å
Sc ×1; neighbours 6 O at 2.07 Å
Sc ×1; neighbours 6 O at 2.03–2.10 Å
Sc ×1; neighbours 6 O at 2.06–2.10 Å
Sc ×1; neighbours 6 O at 2.06–2.07 Å
Sc ×1; neighbours 6 O at 2.06 Å
Sc ×1; neighbours 6 O at 2.06 Å
Sc ×1; neighbours 6 O at 2.06 Å
Zn ×1; neighbours 6 O at 2.07–2.09 Å
Zn ×1; neighbours 6 O at 2.04–2.10 Å
Zn ×1; neighbours 6 O at 2.06–2.11 Å
S ×3; neighbours 4 O at 1.45–1.48 Å
S ×3; neighbours 4 O at 1.45–1.48 Å
S ×3; neighbours 4 O at 1.46 Å
S ×3; neighbours 4 O at 1.45–1.48 Å
S ×3; neighbours 4 O at 1.46 Å
S ×3; neighbours 4 O at 1.44–1.48 Å
=====

# Reply
Li: neighbours 4 O at 2.00–2.08 Å
Zr: neighbours 6 O at 1.98–2.17 Å
Fe: neighbours 6 O at 1.89–2.09 Å
P: neighbours 4 O at 1.49–1.58 Å
O: neighbours 1 P at 1.49–1.58 Å, 0 to 1 Zr at 1.98–2.17 Å, 0 to 1 Fe at 1.89–2.09 Å, 0 to 1 Li at 2.00–2.08 Å
Volume 973.3 Å³ per formula unit, formation energy -2.817 eV/atom

ScPd2Al
Space group Fm-3m (No. 225), 16 atoms in the conventional cell
Cell: a = 6.312 Å
Sc ×4; neighbours 8 Pd at 2.73 Å, 6 Al at 3.16 Å
Al ×4; neighbours 8 Pd at 2.73 Å, 6 Sc at 3.16 Å
Pd ×8; neighbours 4 Al at 2.73 Å, 4 Sc at 2.73 Å, 6 Pd at 3.16 Å
Volume 62.9 Å³ per formula unit, formation energy -0.978 eV/atom
Same arrangement of atoms: HfPd2Al, FeRh2Cu, LiPd2Cd, Y2IrAg

BiSO6
Space group P2_1/c (No. 14), 32 atoms in the conventional cell
Cell: a = 6.222 Å, b = 12.639 Å, c = 7.929 Å, β = 129.11 °
Bi ×4; neighbours 5 O at 2.09–2.43 Å
S ×4; neighbours 4 O at 1.47–1.49 Å
O ×4; neighbours 1 S at 1.49 Å, 1 Bi at 2.41 Å
O ×4; neighbours 1 S at 1.47 Å, 1 Bi at 2.42 Å
O ×4; neighbours 1 S at 1.49 Å, 1 Bi at 2.24 Å
O ×4; neighbours 1 S at 1.47 Å, 1 Bi at 2.43 Å
O ×4; neighbours 1 O at 1.20 Å
O ×4; neighbours 1 Bi at 2.09 Å
Volume 121.0 Å³ per formula unit, formation energy -0.921 eV/atom

NaZnSc3S6O24
Space group P3 (No. 143), 105 atoms in the conventional cell
Cell: a = 8.548 Å, c = 22.620 Å
Na ×1; neighbours 6 O at 2.38–2.50 Å
Na ×1; neighbours 6 O at 2.42–2.69 Å
Na ×1; neighbours 6 O at 2.51–2.53 Å
Sc ×1; neighbours 6 O at 2.07 Å
Sc ×1; neighbours 6 O at 2.04–2.10 Å
Sc ×1; neighbours 6 O at 2.07 Å
Sc ×1; neighbours 6 O at 2.03–2.10 Å
Sc ×1; neighbours 6 O at 2.06–2.10 Å
Sc ×1; neighbours 6 O at 2.06–2.07 Å
Sc ×1; neighbours 6 O at 2.06 Å
Sc ×1; neighbours 6 O at 2.06 Å
Sc ×1; neighbours 6 O at 2.06 Å
Zn ×1; neighbours 6 O at 2.07–2.09 Å
Zn ×1; neighbours 6 O at 2.04–2.10 Å
Zn ×1; neighbours 6 O at 2.06–2.11 Å
S ×3; neighbours 4 O at 1.45–1.48 Å
S ×3; neighbours 4 O at 1.45–1.48 Å
S ×3; neighbours 4 O at 1.46 Å
S ×3; neighbours 4 O at 1.45–1.48 Å
S ×3; neighbours 4 O at 1.46 Å
S ×3; neighbours 4 O at 1.44–1.48 Å